About the Department of Neuroradiology at University Hospital Mainz
The Department of Neuroradiology at the University Hospital Mainz offers the full range of services in the field of neuroradiological diagnostics and interventional therapy of neurological diseases. The department has more than 50 years of clinical experience, therefore it guarantees patients advanced knowledge and unique achievements in this focus. The department’s significant achievement is the certification of the German Society for Interventional Radiology and Minimally Invasive Therapy (DeGIR). The Chief Physician of the department is Prof. Dr. med. M.Sc. Marc Brockmann.
It should be noted that the department has state-of-the-art imaging systems that allow for highly accurate diagnostics of the smallest pathological changes in the central nervous system (brain and spinal cord, skull, spine), as well as sparing minimally invasive interventions to treat these changes.
The service range of the department includes:
- Diagnostics
- Conventional X-ray studies
- Computed tomography (CT)
- Magnetic resonance imaging (MRI)
- Myelography (contrast-enhanced X-ray study of the liquor-conducting pathways of the spinal cord)
- Angiography (contrast-enhanced study of blood vessels)
- Biopsy followed by histological examination
- Lumbar puncture
- Endovascular procedures for vascular closure
- Embolization (for example, in arteriovenous angiomas, fistulas)
- Coiling for the treatment of aneurysms
- Preoperative embolization of glomus tumors of the skull base
- Embolization in acute facial and nasopharyngeal bleeding after severe injuries, operations, or in the case of unstable nose bleeding without any apparent causes
- Procedures for vascular dilation
- Recanalization to improve blood circulation or restore cerebral vascular patency during stroke
- Intra-arterial thrombolysis
- Balloon dilatation in carotid stenosis
- Stenting in carotid stenosis
- Minimally invasive pain therapy to eliminate intervertebral disc and spinal pain
- Facet joint block
- Sacroiliac joint block
- Thermal coagulation
- Periradicular therapy
- Vertebroplasty to treat pathological and osteoporotic vertebral fractures
- Other diagnostic and therapeutic measures
Curriculum vitae
Prof. Marc Brockmann studied Human Medicine at the University Medical Center Hamburg-Eppendorf (1993 - 2003). He is a Medical Specialist in Radiology with a focus on Neuroradiology. From 2003 to 2004 he served as an Assistant Physician at the Institute of Neuroradiology at the University Hospital Schleswig-Holstein. From 2004 to 2013, he worked in various medical institutions, including a post of a Senior Physician in the Department of Neuroradiology, University Hospital Mannheim (2009). In 2013, he was appointed as a Managing Senior Physician in the Department of Diagnostic and Interventional Neuroradiology at the University Hospital Aachen, and also accepted the offer to become a W2 Professor in Experimental Interventional Neuroradiology. Since March 1, 2016, Prof. Marc Brockmann has been heading the Department of Neuroradiology at the University Hospital Mainz.
Photo of the doctor: (c) Universitätsmedizin der Johannes Gutenberg-Universität Mainz

**Exercise**
Count the lines further down that hold "chloride"?

**Given**
=====
Heats of reaction, computed (gas phase, 298.15 K, from a machine-learned potential, ±0.03 eV)

reaction: type, heat of reaction (eV), ΔG (eV)
C#CCC=NC(C)=O + ClCl = C#CC(Cl)C=NC(C)=O + Cl: chlorination of a saturated carbon, -1.059, -1.040
C#CCC=NC(C)=O + ClCl = C#CCC=NC(=O)CCl + Cl: chlorination of a saturated carbon, -1.038, -1.013
C#CCCC(=O)N=Cc1ccc(C)cc1 + ClCl = C#CCCC(=O)N=Cc1ccc(C)c(Cl)c1 + Cl: chlorination of the aromatic ring, -1.285, -1.228
C#CCCC(=O)N=Cc1ccc(C)cc1 + ClCl = C#CCCC(=O)N=Cc1ccc(C)cc1Cl + Cl: chlorination of the aromatic ring, -1.210, -1.181
C#CCCC(=O)N=Cc1ccncc1 + ClCl = C#CCCC(=O)N=Cc1ccncc1Cl + Cl: chlorination of the aromatic ring, -1.188, -1.180
C#CCCC(=O)N=Cc1ccncc1 + C = C#CCCC(=O)N=C + Cc1ccncc1: exchange of groups with methane, 0.413, 0.273
C=C(C)CC(=O)N=CC=O + C = C=C(C)CC(=O)N=CC + C=O: exchange of groups with methane, 0.259, 0.199
C=C(C)CC(=O)N=CC=O + Br = CC(C)(Br)CC(=O)N=CC=O: addition of hydrogen bromide to the C=C bond, -0.798, -0.286
C=C(C)CC(=O)N=Cc1ccc(C)cc1 + Br = Cc1ccc(C=NC(=O)CC(C)CBr)cc1: addition of hydrogen bromide to the C=C bond, -0.737, -0.234
C=C(C)CC(=O)N=Cc1ccc(C)cc1 + C=CC=C = Cc1ccc(C=NC(=O)CC2(C)CC=CCC2)cc1: Diels-Alder reaction with 1,3-butadiene, -1.677, -0.983
C=CC=NC(=O)CBr + ClCl = C=CC=NC(=O)C(Cl)Br + Cl: chlorination of a saturated carbon, -1.014, -0.975
C=CC=NC(=O)CBr + C = C=CC=NC(C)=O + CBr: exchange of groups with methane, 0.018, -0.048
C=CC=NC(=O)CC(C)C + Cl = CC(Cl)C=NC(=O)CC(C)C: addition of hydrogen chloride to the C=C bond, -0.544, -0.086
C=CC=NC(=O)CC(C)C + BrBr = CC(C)CC(=O)N=CC(Br)CBr: addition of bromine to the C=C bond, -1.055, -0.552
C=CCC(=O)N=C + C=CC=C = C=NC(=O)CC1CC=CCC1: Diels-Alder reaction with 1,3-butadiene, -1.763, -1.110
C=CCC(=O)N=C + BrBr = C=NC(=O)CC(Br)CBr: addition of bromine to the C=C bond, -1.297, -0.788
C=CCC(=O)N=CB(O)O + O = CC(O)CC(=O)N=CB(O)O: addition of water to the C=C bond, -0.607, -0.083
C=CCC(=O)N=CB(O)O + Br = O=C(CCCBr)N=CB(O)O: addition of hydrogen bromide to the C=C bond, -0.757, -0.251
C=CCC(=O)N=CBr + [H][H] = C=CCC(=O)NCBr: hydrogenation of the C=N bond, -1.416, -1.019
C=CCC(=O)N=CBr + O = CC(O)CC(=O)N=CBr: addition of water to the C=C bond, -0.665, -0.144
C=CCC(=O)N=Cc1ccncc1 + BrBr = O=C(CC(Br)CBr)N=Cc1ccncc1: addition of bromine to the C=C bond, -1.303, -0.760
C=CCC(=O)N=Cc1ccncc1 + C = C=C + CCC(=O)N=Cc1ccncc1: exchange of groups with methane, 0.173, 0.129
C=CCC=NC(C)=O + [H][H] = C=CCCNC(C)=O: hydrogenation of the C=N bond, -1.454, -1.074
C=CCC=NC(C)=O + BrBr = CC(=O)N=CCC(Br)CBr: addition of bromine to the C=C bond, -1.293, -0.773
=====

**Solution**
1